== Given ==
____________
## Conformers (computed, gas phase, atoms numbered as in the SMILES, hydrogens last, from a machine-learned potential, ±0.1 kcal/mol)

### CC(=O)[C@@H]1C=CCC[C@H]1Cl

{"conformer": "1", "shape": "C1-C2-C4-C5 -55°", "delta_e_kcal_per_mol": 0.00}
{"conformer": "2", "shape": "C1-C2-C4-C5 -90°", "delta_e_kcal_per_mol": 0.51}
{"conformer": "3", "shape": "C1-C2-C4-C5 86°", "delta_e_kcal_per_mol": 1.02}
{"conformer": "4", "shape": "C1-C2-C4-C5 71°", "delta_e_kcal_per_mol": 3.34}

### CS(=O)(=O)COC(=O)OCc1ccc(C#N)cc1

{"conformer": "1", "shape": "C1-S2-C5-O6 -63°; S2-C5-O6-C7 -91°; C5-O6-C7-O8 -14°; O6-C7-O9-C10 -176°; C7-O9-C10-C11 98°", "delta_e_kcal_per_mol": 0.00}
{"conformer": "2", "shape": "C1-S2-C5-O6 63°; S2-C5-O6-C7 96°; C5-O6-C7-O8 10°; O6-C7-O9-C10 -177°; C7-O9-C10-C11 80°", "delta_e_kcal_per_mol": 0.48}
{"conformer": "3", "shape": "C1-S2-C5-O6 -63°; S2-C5-O6-C7 -96°; C5-O6-C7-O8 -12°; O6-C7-O9-C10 180°; C7-O9-C10-C11 176°", "delta_e_kcal_per_mol": 1.39}
{"conformer": "4", "shape": "C1-S2-C5-O6 -63°; S2-C5-O6-C7 -97°; C5-O6-C7-O8 -12°; O6-C7-O9-C10 179°; C7-O9-C10-C11 177°", "delta_e_kcal_per_mol": 1.40}
{"conformer": "5", "shape": "C1-S2-C5-O6 80°; S2-C5-O6-C7 -91°; C5-O6-C7-O8 3°; O6-C7-O9-C10 -179°; C7-O9-C10-C11 179°", "delta_e_kcal_per_mol": 1.98}

### CC(C)NC(N)=O

{"conformer": "1", "shape": "C1-C2-N4-C5 -73°; C2-N4-C5-N6 169°; N4-C5-N6-H16 166°", "delta_e_kcal_per_mol": 0.00}
{"conformer": "2", "shape": "C1-C2-N4-C5 -172°; C2-N4-C5-N6 24°; N4-C5-N6-H16 29°", "delta_e_kcal_per_mol": 1.55}
{"conformer": "3", "shape": "C1-C2-N4-C5 53°; C2-N4-C5-N6 31°; N4-C5-N6-H16 167°", "delta_e_kcal_per_mol": 4.31}
____________

== Exercise ==
Keep only the lines above with "from".

== Solution ==
## Conformers (computed, gas phase, atoms numbered as in the SMILES, hydrogens last, from a machine-learned potential, ±0.1 kcal/mol)

Pojo's Yu-Gi-Oh Card of the Day
/ Effect Monster
This card can only be Special Summoned by removing 1
WIND monster in your Graveyard from play. When this
card is destroyed and send to the Graveyard as a
result of battle, your opponent discards 1 card
randomly from his/her hand.
- Wind / 4 / 1700 / 700
Card Number
- IOC-022
are based on a 1 to 5 scale
1 being
the worst. 3 ... average. 5 is the highest rating
Date Reviewed - 5.06.04 |
dawnyoshi |
Slypheed isn't too bad at all. It's a special summon,
it has average attack strength, and its effect is
true annoyance. It's basically saying to your
opponent, "hey, want to attack?"
Of course, your opponent may just do that. 1 card
isn't going to kill them all the time, or perhaps
they have emptied their hand already. Perhaps they
want to use monster removal on Slypheed, which works
as well, since it requires your opponent using a
card up in his/her hand. Either way, it will cost
the opponent to destroy Slypheed.
Constructed: 3/5
Limited: 3/5
Slypheed's ability in limited isn't as useful as in
constructed, but the special summon ability
certainly helps bring out higher level monsters. |
ExMinion OfDarkness |
Tuesday gave us a modified Yata, Thursday gives us a
modified Don Zaloog.
You only have to remove one Wind monster, and you
get a 1700 attacker with the only part of Don
Zaloog's effect you actually use. However, you're
giving up an extra card in hand (as you're most
likely summoning the same turn you use this). I'd
only use this if you -KNOW- you're going to get the
discard. It IS witchable, so if you have a wind in
the graveyard, it might be something to think about
grabbing if you can get rid of an opponent's monster
However, I personally think you're better off
playing a Don Zaloog with an Equipment card on it
rather than risking having this be a dead card in
your hand without any monsters to special summon it.
Keep in mind, people ARE playing Kycoo more these
days because of the two Envoys, so if your opponent
knows this is coming, they'll remove all your Wind
monsters in order to keep this card stuck in your
But at least you have Slate Warrior as backup in
this kind of Deck. In threes, if you want to stand a
2.75/5 Wind Deck |
Tranorix |
Thursday: Silpheed
Silpheed is yet another remove-from-grave-to-summon
monster, in my opinion one of the better ones. For
it you remove a WIND monster; WIND is another
attribute for which it shouldn't be too hard to find
good monsters; off-hand I can think of Yata, Spear
Dragon, and Slate Warrior. These certainly won't
inhibit very many decks.
The stats aren't bad; 1700 is fairly respectable. It
can take out most monsters in a typical Control
deck, and it can hit for a nice amount of damage if
need be; but of course, it gets obliterated by the
everyday Beatstick. 700 DEF is, well, pretty bad.
That's fine though; you (probably, possibly) WANT
Silpheed to be destroyed. When it is, your opponent
discards one card from his hand. Okay. There's
really not much more to be said about that; it can
be good and bad. It's bad if you get something like
Despair from the Dark or Sinister Serpent, and it's
good if you get something like Raigeki or Duster.
It's definitely a nice little effect to have, and
Silpheed certainly couldn't hurt in a Wind, Control,
or, dare I say, Wind-Control deck.
Typical tournament deck: 3/5
Wind-Control deck: 4/5